Transforming Systems – “Troubleshooting and Strategically Implementing Solutions”
Pasted in at this point: simulation data
=====
## Relaxed crystal structures (computed, ±0.03 eV per atom)

### Li2V3C6O18
Space group P-1 (No. 2), 29 atoms in the conventional cell
Cell: a = 4.622 Å, b = 5.616 Å, c = 10.747 Å, α = 90.21 °, β = 102.38 °, γ = 90.08 °
Li ×2 at 0.3330 0.6713 0.1678; neighbours 6 O at 2.14–2.19 Å
V ×2 at 0.1654 0.8302 0.8339; neighbours 6 O at 1.94–2.04 Å
V ×1 at 0.5000 0.5000 0.5000; neighbours 6 O at 1.87–1.97 Å
C ×2 at 0.0772 0.4274 0.6600; neighbours 3 O at 1.26–1.30 Å
C ×2 at 0.4257 0.1021 0.3269; neighbours 3 O at 1.27–1.30 Å
C ×2 at 0.7486 0.7592 0.9963; neighbours 3 O at 1.28 Å
O ×2 at 0.6956 0.0940 0.3197; neighbours 1 C at 1.27 Å, 1 V at 1.94 Å
O ×2 at 0.1191 0.6523 0.4312; neighbours 1 C at 1.26 Å, 1 V at 1.96 Å
O ×2 at 0.9945 0.4840 0.2404; neighbours 1 C at 1.28 Å, 1 V at 2.01 Å, 1 Li at 2.17 Å
O ×2 at 0.3572 0.2110 0.4233; neighbours 1 C at 1.30 Å, 1 V at 1.87 Å
O ×2 at 0.2228 0.0050 0.2428; neighbours 1 C at 1.28 Å, 1 V at 2.03 Å, 1 Li at 2.14 Å
O ×2 at 0.0253 0.7544 0.9928; neighbours 1 C at 1.29 Å, 1 V at 2.00 Å, 1 Li at 2.15 Å
O ×2 at 0.6456 0.5820 0.3457; neighbours 1 C at 1.30 Å, 1 V at 1.97 Å, 1 Li at 2.19 Å
O ×2 at 0.4430 0.3351 0.0939; neighbours 1 C at 1.28 Å, 1 V at 2.04 Å, 1 Li at 2.15 Å
O ×2 at 0.3335 0.1426 0.9093; neighbours 1 C at 1.28 Å, 1 V at 2.01 Å, 1 Li at 2.17 Å
Volume 272.5 Å³ per formula unit, formation energy -54.56 eV per formula unit

### Mg6YAlO8
Space group P4mm (No. 99), 16 atoms in the conventional cell
Cell: a = 4.025 Å, c = 10.721 Å
Y ×1 at 0.0000 0.0000 0.9622; neighbours 5 O at 2.35–2.45 Å
Mg ×1 at 0.5000 0.5000 0.4914; neighbours 6 O at 1.97–2.56 Å
Mg ×1 at 0.0000 0.0000 0.4708; neighbours 5 O at 1.96–2.02 Å
Mg ×2 at 0.0000 0.5000 0.6963; neighbours 5 O at 2.02–2.27 Å
Mg ×2 at 0.0000 0.5000 0.2698; neighbours 6 O at 2.02–2.30 Å
Al ×1 at 0.5000 0.5000 0.0733; neighbours 5 O at 1.92–2.01 Å
O ×1 at 0.5000 0.5000 0.6755; neighbours 5 Mg at 1.97–2.02 Å
O ×1 at 0.5000 0.5000 0.2521; neighbours 1 Al at 1.92 Å, 5 Mg at 2.02–2.56 Å
O ×1 at 0.0000 0.0000 0.7339; neighbours 4 Mg at 2.05 Å, 1 Y at 2.45 Å
O ×1 at 0.0000 0.0000 0.2881; neighbours 5 Mg at 1.96–2.02 Å
O ×2 at 0.0000 0.5000 0.0762; neighbours 2 Al at 2.01 Å, 1 Mg at 2.08 Å, 2 Y at 2.35 Å
O ×2 at 0.0000 0.5000 0.4842; neighbours 6 Mg at 2.01–2.30 Å
Volume 173.7 Å³ per formula unit, formation energy -46.88 eV per formula unit

### CoRuS4
Space group P2_1/c (No. 14), 12 atoms in the conventional cell
Cell: a = 5.537 Å, b = 5.569 Å, c = 5.573 Å, β = 90.45 °
Co ×2 at 0.5000 0.5000 0.5000; neighbours 6 S at 2.31–2.34 Å
Ru ×2 at 0.0000 0.5000 0.0000; neighbours 6 S at 2.34 Å
S ×4 at 0.1126 0.1095 0.8905; neighbours 1 S at 2.13 Å, 1 Co at 2.31 Å, 2 Ru at 2.34 Å
S ×4 at 0.3921 0.8892 0.3903; neighbours 1 S at 2.10 Å, 2 Co at 2.33 Å, 1 Ru at 2.34 Å
Volume 85.9 Å³ per formula unit, formation energy -3.45 eV per formula unit
=====
One of the problems people have in walking into (or being the one who haphazardly built it) a business as an operational system, is the we’ve been hopelessly trained to the left-brain function which neatly separates a whole ecological system into singular parts, then studies and analyzes the function of each part in an attempt to figure out where the problem exists, then isolate it, and either correct or replace it. Doctors can tend to be really prone to this approach because they’ve often been taught to practice medicine in much the same way. However, this hardly ever works, and often doesn’t even produce a temporary relief of the imagined problem, because the system, which has been trained to behave as a whole, simply recreates the same problem with a new employee by training them to the same behaviors.
Unrelated to the piece above, a table of results:
+++
Relaxed crystal structures (calculated, ±0.05 eV/atom)

### RbH2I3O9
Space group P2_1/c (No. 14), 180 atoms in the conventional cell
Cell: a = 8.451 Å, b = 25.418 Å, c = 13.285 Å, β = 111.36 °
Rb ×4; neighbours 10 O at 2.87–3.61 Å
Rb ×4; neighbours 10 O at 2.91–3.43 Å
Rb ×4; neighbours 10 O at 2.84–3.41 Å
H ×4; neighbours 1 O at 0.99 Å
H ×4; neighbours 1 O at 1.01 Å
H ×4; neighbours 1 O at 0.99 Å
H ×4; neighbours 1 O at 1.01 Å
H ×4; neighbours 1 O at 0.98 Å
H ×4; neighbours 1 O at 0.98 Å
I ×4; neighbours 3 O at 1.80–1.82 Å
I ×4; neighbours 3 O at 1.78–1.86 Å
I ×4; neighbours 3 O at 1.80–1.83 Å
I ×4; neighbours 4 O at 1.79–2.29 Å
I ×4; neighbours 3 O at 1.77–1.96 Å
I ×4; neighbours 4 O at 1.78–2.28 Å
I ×4; neighbours 4 O at 1.79–2.43 Å
I ×4; neighbours 4 O at 1.77–2.32 Å
I ×4; neighbours 3 O at 1.79–1.92 Å
O ×4; neighbours 1 I at 1.80 Å, 1 Rb at 2.91 Å
O ×4; neighbours 1 I at 1.81 Å
O ×4; neighbours 2 I at 1.82–2.32 Å, 1 Rb at 2.98 Å
O ×4; neighbours 1 I at 1.78 Å, 2 Rb at 2.94–3.32 Å
O ×4; neighbours 2 I at 1.83–2.43 Å
O ×4; neighbours 2 I at 1.86–2.29 Å
O ×4; neighbours 1 I at 1.80 Å, 1 Rb at 2.97 Å
O ×4; neighbours 1 I at 1.80 Å, 1 Rb at 3.30 Å
O ×4; neighbours 2 I at 1.83–2.28 Å, 1 Rb at 2.98 Å
O ×4; neighbours 1 I at 1.79 Å, 1 Rb at 2.94 Å
O ×4; neighbours 1 I at 1.80 Å
O ×4; neighbours 2 I at 1.96 Å, 1 Rb at 2.87 Å
O ×4; neighbours 1 I at 1.77 Å, 2 Rb at 2.84–2.93 Å
O ×4; neighbours 1 I at 1.79 Å, 2 Rb at 3.03 Å
O ×4; neighbours 1 I at 1.78 Å, 2 Rb at 2.96–3.07 Å
O ×4; neighbours 1 I at 1.81 Å, 2 Rb at 3.09–3.43 Å
O ×4; neighbours 1 H at 0.99 Å, 1 I at 1.91 Å, 2 Rb at 2.92–3.41 Å
O ×4; neighbours 1 I at 1.79 Å, 1 Rb at 3.12 Å
O ×4; neighbours 1 I at 1.81 Å
O ×4; neighbours 1 H at 1.01 Å, 1 I at 1.92 Å, 1 Rb at 3.10 Å
O ×4; neighbours 1 I at 1.77 Å, 2 Rb at 2.88–3.02 Å
O ×4; neighbours 1 I at 1.81 Å, 2 Rb at 3.17–3.35 Å
O ×4; neighbours 1 H at 0.99 Å, 1 I at 1.91 Å, 2 Rb at 3.07–3.61 Å
O ×4; neighbours 1 I at 1.79 Å
O ×4; neighbours 1 I at 1.80 Å, 1 Rb at 3.07 Å
O ×4; neighbours 1 H at 1.01 Å, 1 I at 1.92 Å, 1 Rb at 3.03 Å
O ×4; neighbours 2 H at 0.98 Å, 1 Rb at 2.95 Å
Volume 221.5 Å³ per formula unit, formation energy -0.710 eV/atom

### ScH11I2O6
Space group P-1 (No. 2), 40 atoms in the conventional cell
Cell: a = 7.824 Å, b = 8.648 Å, c = 9.021 Å, α = 73.97 °, β = 64.58 °, γ = 77.13 °
Sc ×2; neighbours 7 O at 2.06–2.23 Å
H ×2; neighbours 1 O at 0.97 Å
H ×2; neighbours 1 O at 0.97 Å
H ×2; neighbours 1 O at 0.98 Å
H ×2; neighbours 1 O at 0.97 Å
H ×2; neighbours 1 O at 0.98 Å
H ×2; neighbours 1 O at 0.97 Å
H ×2; neighbours 1 O at 0.97 Å
H ×2; neighbours 1 O at 0.97 Å
H ×2; neighbours 1 O at 0.97 Å
H ×2; neighbours 1 O at 0.97 Å
H ×2; neighbours 1 O at 0.97 Å
I ×2
I ×2
O ×2; neighbours 1 H at 0.97 Å, 2 Sc at 2.06–2.08 Å
O ×2; neighbours 2 H at 0.97 Å, 1 Sc at 2.23 Å
O ×2; neighbours 2 H at 0.97 Å, 1 Sc at 2.18 Å
O ×2; neighbours 2 H at 0.97 Å, 1 Sc at 2.20 Å
O ×2; neighbours 2 H at 0.97 Å, 1 Sc at 2.20 Å
O ×2; neighbours 2 H at 0.97 Å, 1 Sc at 2.17 Å
Volume 263.0 Å³ per formula unit, formation energy -1.332 eV/atom

### ScH16I3O8
Space group P1 (No. 1), 112 atoms in the conventional cell
Cell: a = 7.811 Å, b = 14.126 Å, c = 14.460 Å, α = 71.18 °, β = 89.38 °, γ = 89.24 °
Sc: neighbours 7 O at 1.93–2.43 Å
H: neighbours 0 to 1 O at 0.97–1.00 Å, 0 to 1 H at 0.74 Å, 0 to 1 I at 1.62 Å
I: neighbours 0 to 1 H at 1.62 Å
O: neighbours 1 to 2 H at 0.97–1.00 Å, 0 to 1 Sc at 1.93–2.43 Å, 0 to 1 O at 1.45 Å
+++
If instead, we employ our right-brain ability to view everything in a holistic fashion as a living system that has numerous processes inherent within it that involve multiple people playing roles in a dynamic interaction that’s consistently producing an effect, we can recognize what process needs to be redeveloped because it’s not designed properly, or provide new methods and training processes that will enhance people’s ability to perform their part in a more proficient and congruent manner. Instead of looking at individuals, we need to look at processes and methods being employed, teams producing those processes, and departments within a larger process, and the entire nature and behaviors being displayed within that team who’s performing a dynamic process in an effort to produce a congruent and specific outcome.
Change has to be introduced at the right place in a whole process in order to serve to transform how the process performs. If diagnosed incorrectly, replacing or retraining the person deemed to be the problem; the system will simply shape the new person back into the same pattern and reproduce the same basic problem. You have to be able to accurately determine what part in the process is causing the dysfunction and correct it as a whole process; meaning change introduced at one point in an existing system will have a ripple effect as a synchronization of how it acts to systematically modify all other aspects of the same process. Problems are hardly ever the result of one person (unless they’re the owner or boss), but nearly always the result of the relationships that exist between multiple people who interact as apart of a whole dynamic.
Likewise, when hiring new team members, you need to look at and take into consideration the team they will be apart of, what role they will play within that team, and what personality or natural tendencies will be best suited to enhance the performance of the whole team. Technical skills required for the job they usually bring to the table just through the job description or professional degree as the basic knowledge needed to perform the job, your job then becomes to pick the right personality that will fit into the team while providing them with the training necessary to perform at required standards, while giving them feedback from the very beginning that will serve to form the proper habits and rituals necessary to function proficiently right from the get go. Many put people through a standard training program that’s of poor quality, and let them go for a month or two (30-90 day probation period), allowing them to be poorly trained, then when problems naturally occur, get caught up in a form of damage control by trying to figure out what the problems are, without ever identifying that the acquisition and training process being used is the problem.
In other cases, I’ve seen people engage in endless turn-over at the lower ranks of the business, while incurring the same type of problem over and over, that eventually forms into a belief (you can’t find good employees), without ever recognizing that the problem is actually in the higher ranks, and is more of a trickle down effect, which is why they consistently recreate the same problems. The beliefs and paradigms of key people directly involved in the creation and maintenance of a business, act to consistently create and recreate the same type of realities by how they influence them through their daily interaction. They are also the ones who design, decide on, or willingly employ the processes and protocol that determine the daily operations from a developmental point of view, often without having the knowledge required to realize they have an inappropriate system because they adopted it from an expert or are using a conventional model for their profession laid out for them as a standardized method for operations. Yet any process employed in a specific situation with a specific group of people has to be customized to that situation in order to be truly creative. What works for one group of people in one situation may not work at all for another group in a similar situation. Cookie-cutter processes, taught in the same way across the board and delivered in a manual style, while they may provide a fundamental template to use as a guideline for redesigning and structuring a business model, are often meaningless, and even somewhat detrimental to individual Entrepreneurs running small businesses or Private Practices.
Unrelated to the piece above, calculated results:
+++
Crystal structures of UTe2 (computed, ±1.9 kJ/mol)

A) P4/nmm, 87.4 Å³ per formula unit, relative energy 18.0 kJ/mol; a = 4.456 Å, c = 8.802 Å; origin choice 2
   U (0.250, 0.250, 0.733): 9 Te at 3.22–3.27 Å, 4 U at 4.46 Å
   Te (0.250, 0.250, 0.367): 5 U at 3.22–3.27 Å
   Te (0.750, 0.250, 0.000): 4 Te at 3.15 Å, 4 U at 3.24 Å

B) Immm, 89.8 Å³ per formula unit, relative energy 0.0 kJ/mol; a = 4.178 Å, b = 6.110 Å, c = 14.072 Å
   U (0.500, 0.500, 0.636): 8 Te at 3.08–3.22 Å, 7 U at 3.84–4.89 Å
   Te (0.500, 0.750, 0.000): 2 Te at 3.05 Å, 4 U at 3.22 Å
   Te (0.500, 0.000, 0.702): 4 U at 3.08–3.19 Å

-----

# Crystal structures (computed, from a machine-learned potential, ±0.05 eV/atom)

### Na5Ga7H12S13O6
Space group F-43c (No. 219), 344 atoms in the conventional cell
Cell: a = 17.433 Å
Na ×32 at 0.8540 0.6460 0.8540; neighbours 3 O at 2.61 Å, 3 S at 2.84 Å
Na ×8 at 0.7500 0.2500 0.2500; neighbours 6 O at 2.31 Å
Ga ×24 at 0.0000 0.2500 0.5000; neighbours 4 S at 2.28 Å
Ga ×32 at 0.5789 0.5789 0.4211; neighbours 4 S at 2.24–2.38 Å
H ×96 at 0.9170 0.2869 0.2745; neighbours 1 O at 0.98 Å
S ×96 at 0.0089 0.6815 0.8891; neighbours 2 Ga at 2.24–2.28 Å, 1 Na at 2.84 Å
S ×8 at 0.5000 0.5000 0.5000; neighbours 4 Ga at 2.38 Å
O ×48 at 0.8828 0.7500 0.7500; neighbours 2 H at 0.98 Å, 3 Na at 2.31–2.61 Å
Volume 662.3 Å³ per formula unit, formation energy -1.151 eV/atom

### Li2VF6
Space group C2/m (No. 12), 18 atoms in the conventional cell
Cell: a = 9.280 Å, b = 5.474 Å, c = 5.014 Å, β = 113.86 °
Li ×4 at 0.2518 0.0000 0.1100; neighbours 5 F at 1.88–2.05 Å
V ×2 at 0.5000 0.5000 0.5000; neighbours 6 F at 1.78–1.86 Å
F ×8 at 0.3872 0.2715 0.2182; neighbours 1 V at 1.86 Å, 2 Li at 1.88–2.05 Å
F ×4 at 0.8482 0.0000 0.6309; neighbours 1 V at 1.78 Å, 1 Li at 1.88 Å
Volume 116.5 Å³ per formula unit, formation energy -3.062 eV/atom

### Mo15N16
Space group Cm (No. 8), 62 atoms in the conventional cell
Cell: a = 9.923 Å, b = 11.370 Å, c = 7.443 Å, β = 131.79 °
Mo ×4 at 0.3583 0.3778 0.2403; neighbours 6 N at 2.12–2.19 Å, 6 Mo at 2.66–2.89 Å
Mo ×4 at 0.8615 0.3767 0.2429; neighbours 6 N at 2.13–2.21 Å, 6 Mo at 2.67–2.89 Å
Mo ×4 at 0.1321 0.2516 0.2396; neighbours 6 N at 2.12–2.19 Å, 6 Mo at 2.66–2.86 Å
Mo ×4 at 0.6291 0.6269 0.7417; neighbours 6 N at 2.13–2.18 Å, 6 Mo at 2.68–2.88 Å
Mo ×4 at 0.1331 0.6288 0.7422; neighbours 6 N at 2.09–2.21 Å, 4 Mo at 2.64–2.78 Å
Mo ×2 at 0.1399 0.5000 0.2639; neighbours 6 N at 2.08–2.27 Å, 4 Mo at 2.68–2.83 Å
Mo ×2 at 0.8566 0.5000 0.7382; neighbours 6 N at 2.13–2.19 Å, 4 Mo at 2.69–2.84 Å
Mo ×2 at 0.6209 0.5000 0.2183; neighbours 6 N at 2.09–2.23 Å, 4 Mo at 2.67–2.86 Å
Mo ×4 at 0.8586 0.7499 0.7397; neighbours 6 N at 2.13–2.19 Å, 5 Mo at 2.64–2.84 Å
N ×2 at 0.3324 0.5000 0.0006; neighbours 5 Mo at 2.14–2.16 Å
N ×4 at 0.5738 0.3723 0.9801; neighbours 5 Mo at 2.09–2.18 Å
N ×4 at 0.0719 0.3763 0.9779; neighbours 6 Mo at 2.12–2.25 Å
N ×4 at 0.8378 0.7498 0.0071; neighbours 6 Mo at 2.13–2.19 Å
N ×4 at 0.4178 0.7498 0.5040; neighbours 6 Mo at 2.12–2.19 Å
N ×4 at 0.6527 0.6255 0.4737; neighbours 6 Mo at 2.16–2.23 Å
N ×4 at 0.1590 0.6244 0.4857; neighbours 5 Mo at 2.08–2.21 Å
N ×2 at 0.4216 0.5000 0.5028; neighbours 5 Mo at 2.09–2.15 Å
N ×2 at 0.8326 0.5000 0.0019; neighbours 6 Mo at 2.13–2.27 Å
N ×2 at 0.9200 0.5000 0.5066; neighbours 6 Mo at 2.15–2.22 Å
Volume 313.1 Å³ per formula unit, formation energy -0.401 eV/atom

### V3Ni20B6
Space group Fm-3m (No. 225), 116 atoms in the conventional cell
Cell: a = 10.420 Å
+++
(end of the data)
The business model is designed to act as a paradigm for the business as a separate entity that serves to consistently create the reality of that business, just like our individual paradigms determine what and how we create as individuals within our own lives. So the business model has to be an offspring of the model psychologically employed by the owner and key people within the organization in order for them to be able to naturally work in a way that consistently creates the same type of idea on a larger scale through the business. The business acts as the pathway for delivery of the service being offered by the professionals within that business. If the models between the business entity and the individual clash or serve to contradict each other, the personal model of the individual will always win out, because it comes naturally to the individual in charge of creating the essence of the business itself through daily activity. It’s the overall process or methods being employed in any given situation that should be examined as a whole when any part of the system isn’t functioning properly. Otherwise there’s a tendency to simply use the same process to recreate the same problem using a new personality.
Transpersonal Psychologist, Personal Transformation Coach, and Spiritual Teacher